2x2: How To Get Faster - J Perm
Full Advanced 2x2 Playlist. Because of how quick 2x2 is, there is a lot of focus on algorithms, finger tricks, efficiency, and use of inspection time. This means 2x2 solves can be optimized to a greater extent than larger puzzles. Goal: Sub-5. The Ortega Method has 12 …
2x2 Beginner Guide
Solve 2 layers at the same time, perform if both layer sides are with different color. The principle of this algorithm is to replace opposite angles of the whole cube. Learn how to solve the 2x2 cube with this beginner guide. Step-by-step instructions for cubers just starting out.
How to solve a 2x2 using Ortega Method | INTERMEDIATE
This page explains the Ortega Method of solving a 2x2. This method is for intermediate level solving. If you are completely new to 2x2 or if you don't understand notation then you can find the beginner tutorial here: How to solve a 2x2 Beginners Method. There are …
CFOP 介紹 - 3x3 魔術方塊速解必學的進階解法 - 一小時學盲解
CFOP 為魔術方塊速解主流系統之一,基本上想進階魔術方塊速解的玩家,最後都會轉換成這個解法。四個英文即代表它的復原步驟,依序如下:底十字 (Cross)、前兩層 (F2L)、頂面 (OLL)、頂層 (PLL)。
How to Solve a 2x2 rubiks cube using CFOP method - YouTube
in this video Luke will be teaching you how to solve a 2x2 do using CFOPLuke Cubing
三阶魔方高级玩法教程----最快复原最顺手魔方高级复原公式【魔 …
本教程介绍的是三阶魔方目前比较流行的快速复原法(CFOP),CFOP 是Fridrich Method的简称,由于流程为Cross→F2L→OLL→PLL,故取每一个步骤之字首作为简称。 Fridrich Method 是改良LBL(层先法)的速解法。 由捷克密码学教授Jessica Fridrich于1980年代初发明。 如果还没学会简单三阶魔方层先法的魔友,可先进入 魔方入门玩法教程 学习后再学习此教程,此CFOP教程中的公式有些虽然比较长,可都是比较顺手的公式,此玩法教程对手法要求很高,魔友在练习的 …
How To Solve The 2x2 Rubik's Cube - J Perm
This is an easy 2x2 Rubik's Cube tutorial, where you don't need to learn move notation or long algorithms. With some practice, you should easily be able to solve the cube in under 1 minute. If you want to get even faster, you should learn How to do Finger Tricks and Advanced 2x2 Methods .
(simulation data from elsewhere)
____________
Calculated positions (Å) and forces (eV/Å, ±0.009), distorted molecules. Atoms in the order of the SMILES, hydrogens last

## O=C(Cc1cccs1)[C@H](O)[N+](=O)[O-]

Energy above the relaxed shape: 6.407 eV

20
positions, forces
O -1.253 1.711 1.747 -6.348 8.506 4.679
C -0.519 0.985 1.374 6.971 -8.238 -7.779
C 0.705 1.266 0.389 2.498 -0.968 -0.489
C 0.492 0.445 -0.966 -5.690 10.930 3.888
C 1.046 -0.460 -1.564 7.287 -9.067 -0.489
C 0.738 -0.807 -2.860 -1.587 0.780 -1.863
C -0.238 0.072 -3.349 5.783 -1.333 7.325
S -0.523 1.271 -2.241 -0.910 0.750 1.942
C -1.076 -0.568 1.334 -0.699 11.530 13.728
O -2.174 -0.436 2.061 -1.415 -6.628 -3.282
N 0.171 -0.928 2.548 -2.997 -1.146 -1.355
O -0.066 -0.977 3.685 -3.478 1.710 4.953
O 1.163 -1.398 2.193 5.855 -1.690 -4.679
H 0.861 2.394 0.210 -0.597 -1.793 0.153
H 1.796 0.857 0.703 -2.702 0.855 0.029
H 1.810 -1.043 -0.961 -0.741 0.399 -0.933
H 1.229 -1.603 -3.388 -0.240 -0.185 -0.182
H -0.663 -0.002 -4.164 -4.078 -0.343 -7.949
H -0.739 -1.045 0.658 2.617 -7.255 -8.913
H -2.342 0.285 2.585 0.474 3.187 1.216

## CC(C)C[C@](N)(O)CN

Energy above the relaxed shape: 0.605 eV

25
positions, forces
C 1.281 1.461 2.273 -1.510 -0.781 -0.193
C 0.122 0.961 1.399 0.845 -2.308 0.433
C -0.887 0.157 2.243 1.051 -0.466 -0.276
C 0.707 0.098 0.239 0.285 1.083 0.672
C -0.210 -0.408 -0.827 -1.275 1.613 -1.055
N -1.116 0.735 -1.374 3.225 0.280 3.778
O -0.962 -1.444 -0.283 -0.590 -0.703 -0.450
C 0.562 -0.937 -2.024 -1.106 2.686 -1.879
N -0.382 -1.538 -3.027 1.068 -0.801 2.343
H 1.764 0.616 2.713 0.561 -0.545 0.251
H 1.963 2.049 1.731 0.967 0.661 -0.733
H 0.886 2.047 3.072 -0.266 0.540 0.647
H -0.351 1.781 0.960 -0.872 1.469 -0.655
H -0.385 -0.747 2.676 -0.471 0.702 -0.381
H -1.255 0.759 3.046 -0.225 0.373 0.613
H -1.723 -0.164 1.640 -0.154 -0.216 -0.069
H 1.434 0.743 -0.233 0.368 0.186 -0.342
H 1.263 -0.742 0.646 -0.045 -0.219 0.141
H -1.728 0.322 -1.970 -2.313 -1.490 -2.138
H -1.655 1.028 -0.546 0.161 -0.062 -0.710
H -1.310 -1.891 -1.074 -0.095 -0.118 0.358
H 1.222 -1.643 -1.670 1.439 -1.778 0.553
H 1.149 -0.074 -2.480 -0.628 -1.047 0.579
H 0.106 -2.268 -3.506 0.057 -0.373 -0.264
H -0.630 -0.874 -3.693 -0.476 1.312 -1.223

## C[C@H](CC#N)N=O

Energy above the relaxed shape: 2.408 eV

13
positions, forces
C 0.624 1.054 0.846 -0.955 4.683 -2.879
C -0.368 0.056 0.545 -1.956 -4.128 -0.952
C -0.129 -0.765 -0.771 -1.005 3.825 4.008
C 1.053 -1.379 -0.676 9.283 -3.918 -0.719
N 2.135 -1.887 -0.750 -3.704 1.651 0.595
N -1.827 0.511 0.698 0.277 0.704 0.816
O -2.598 0.381 -0.218 1.212 -0.419 -0.052
H 0.294 1.648 1.803 1.381 -0.907 -2.025
H 0.576 1.736 -0.286 -0.061 -0.810 3.509
H 1.619 0.708 0.645 0.573 -0.356 1.202
H -0.266 -0.769 1.292 -0.636 0.638 0.089
H -0.759 -1.504 -0.864 -4.213 -3.713 -0.061
H -0.214 -0.268 -1.624 -0.194 2.753 -3.531

-----

# Conformers (calculated, isolated molecules, atoms numbered as in the SMILES, hydrogens last, ±0.4 kJ/mol)

## Cc1cc(C)c(Br)c(O[C@]2(CCO)C[C@@H](Br)SCS2)c1C

conformer,shape,ΔE (kJ/mol)
1,C6-C8-O9-C10 97°; C8-O9-C10-C11 -3°; O9-C10-C11-C12 -177°; C10-C11-C12-O13 -176°; C11-C12-O13-H33 -67°; O9 on C10 axial; C11 on C10 equatorial; Br16 on C15 equatorial,0.00
2,C6-C8-O9-C10 -96°; C8-O9-C10-C11 -1°; O9-C10-C11-C12 -172°; C10-C11-C12-O13 -73°; C11-C12-O13-H33 64°; O9 on C10 axial; C11 on C10 equatorial; Br16 on C15 equatorial,4.29
____________
The piece goes on here.
How to Speedsolve the Rubik's Cube - CFOP Method Explained
The most popular Speedsolving method is the CFOP (Cross, First 2 layers, Orientation of last layer, Permutation of last layer) a.k.a Fridrich Method. Unlike The beginner's method, the Speedsolving method focuses mainly about solving the Rubik's cube in the fastest and most efficient way, rather than the easiest way.
=====
Isomers, calculated (gas phase, 298.15 K)

C11H15N3O4S (±3 kJ/mol):

| isomer | ΔH relative to the lowest isomer listed (kJ/mol) |
| --- | --- |
| COC(=O)N(O)c1ccc(OC2CCSCC2)nn1 | 280 |
| CO[C@@H]1C[C@@H]2[C@H]1CO[C@@H]2NS(=O)(=O)c1ccncn1 | 247 |
| COC(=O)[C@@H]1CCN(C(=O)CCOc2ccsn2)N1 | 138 |
| C[C@@H](CS(C)(=O)=O)c1ccc(C(=O)CC(N)=O)nn1 | 98 |
| CC(C)/C(=C/c1nnc(C(=O)NC(=O)O)s1)CCO | 23 |
| O=C(O)[C@H]1CC[C@H](S(=O)(=O)Nc2cncnc2)CC1 | 8 |
| CC(=O)Nc1cc(C(C)=O)c(CN)c(S(N)(=O)=O)c1 | 6 |
| O=C(O)c1cncc(NS(=O)(=O)C2CCCCC2)n1 | 0 |

C9H12N2O2 (±2 kJ/mol):

| isomer | ΔH relative to the lowest isomer listed (kJ/mol) |
| --- | --- |
| C=C[C@@H](CC#N)N/C=C\OC(C)=O | 108 |
| C=C[C@@H](CC(=O)O)N/C=C\CC#N | 71 |
| CN(/C=C/c1ccco1)CC(N)=O | 60 |
| NC[C@@H](O)C(=O)Cc1ccncc1 | 13 |
| CC(=O)N/C=C/C=C/C=C\C(N)=O | 0 |

C10H11F2NO (±3 kJ/mol):

| isomer | ΔH relative to the lowest isomer listed (kJ/mol) |
| --- | --- |
| Nc1ccc([C@@H](O)/C=C/C(F)F)cc1 | 41 |
| Nc1ccc(/C=C/[C@@H](O)C(F)F)cc1 | 26 |
| CN(Cc1ccc(F)cc1)C(=O)CF | 16 |
| N=C(Cc1ccccc1)OCC(F)F | 9 |
| Nc1ccc(C[C@@H](C=O)C(F)F)cc1 | 0 |

C9H19NO2S (±1 kJ/mol):

| isomer | ΔH relative to the lowest isomer listed (kJ/mol) |
| --- | --- |
| CN(/C=C\C(C)(C)C)CS(C)(=O)=O | 33 |
| CN(/C=C/C(C)(C)C)CS(C)(=O)=O | 0 |

C11H13NO2S (±1 kJ/mol):

| isomer | ΔH relative to the lowest isomer listed (kJ/mol) |
| --- | --- |
| Cc1cccc(C(=O)N[C@@H]2SC[C@@H]2O)c1 | 4 |
| Cc1cccc(C(=O)N[C@@H]2SC[C@H]2O)c1 | 0 |

C4H3ClN2O2 (±1.7 kJ/mol):

| isomer | ΔH relative to the lowest isomer listed (kJ/mol) |
| --- | --- |
| O=C(O)c1cc(Cl)n[nH]1 | 53 |
| O=C(O)c1nc(Cl)c[nH]1 | 0 |

* * *

Calculated positions (bohr), a relaxed molecule. Atoms in the order of the SMILES, hydrogens last

## OCC[C@@H](O)[C@@H](O)CC1CCC1

O1: at (-2.313, -7.841, -0.970)
C2: at (0.304, -7.325, -1.406)
C3: at (0.822, -4.629, -0.610)
C4: at (-0.786, -2.728, -2.048)
O5: at (-3.325, -2.696, -1.161)
C6: at (0.149, -0.013, -1.853)
O7: at (-1.488, 1.559, -3.285)
C8: at (0.412, 0.927, 0.853)
C9: at (1.297, 3.643, 1.018)
C10: at (1.719, 4.802, 3.665)
C11: at (0.718, 7.337, 2.622)
C12: at (-0.564, 5.829, 0.476)
H13: at (-2.695, -9.499, -1.589)
H14: at (1.474, -8.634, -0.322)
H15: at (0.742, -7.560, -3.412)
H16: at (2.821, -4.236, -0.948)
H17: at (0.473, -4.424, 1.412)
H18: at (-0.773, -3.223, -4.064)
H19: at (-3.888, -4.427, -1.114)
H20: at (1.987, 0.103, -2.789)
H21: at (-3.177, 1.064, -2.823)
H22: at (1.772, -0.273, 1.848)
H23: at (-1.399, 0.719, 1.822)
H24: at (3.002, 3.902, -0.124)
H25: at (3.616, 4.748, 4.459)
H26: at (0.395, 3.990, 5.022)
H27: at (2.255, 8.500, 1.897)
H28: at (-0.469, 8.484, 3.847)
H29: at (-0.592, 6.622, -1.417)
H30: at (-2.479, 5.277, 0.999)
=====
魔術方塊公式庫 - 一小時學盲解
圖文影音兼備的魔術方塊公式庫,想成為魔方高手必備的進階速解資源清單!內容 3x3 CFOP、2x2 Ortega、4x4 特殊狀況全部都有,一定有條適合你的公式。
OLL and PBL Algorithms - 2x2 Ortega - Cubing Cheat Sheet
After solving the first face of the cube you can proceed with the following OLL and PBL steps. Collection of OLL and PBL algorithms for Ortega method. Digital cheat sheet tutorial on how to solve the 2x2x2 Rubik's cube. Solution for the 2x2 magic cube and speed cube twisty puzzle.